Fylde Bird Club – The Rankings

This page takes a light-hearted look at the Fylde birder’s lists and showcases the competitive aspect of Fylde birding. ​

To date, there have been 334 Species recorded in the Fylde recording area. Of those 334 species, there are nineteen that have not yet been seen by anyone in the Top 25.

Twelve of those species have not been recorded on the Fylde for over thirty years and they are: Tawny Pipit (1985), Roller (1982), Melodious Warbler (1972), Nutcracker (1968), Nightingale (1965), Crested Tit (1964), Black-winged Stilt (1928), Great Snipe (1917), Red Grouse (c1899), Pallas’s Sandgrouse (1888), Sociable Lapwing (1860s), and Little Bustard (1858).

Next comes a data listing. The piece continues afterwards.
____________
## Crystal structures (computed, from a machine-learned potential, ±1.2 kcal/mol per atom)

SmGe3
Space group P6_3/mmc (No. 194), 8 atoms in the conventional cell
Cell: a = 6.075 Å, c = 5.039 Å
Sm ×2 at 0.6667 0.3333 0.2500; neighbours 12 Ge at 3.04–3.19 Å, 6 Sm at 4.32 Å
Ge ×6 at 0.2943 0.1471 0.7500; neighbours 2 Ge at 2.68 Å, 4 Sm at 3.04–3.19 Å
Volume 80.5 Å³ per formula unit, formation energy -41 kcal/mol

---

TaVO5
Space group P2_1/c (No. 14), 56 atoms in the conventional cell
Cell: a = 13.714 Å, b = 5.461 Å, c = 13.729 Å, β = 119.77 °
Ta ×4 at 0.9393 0.7479 0.7960; neighbours 6 O at 1.89–2.07 Å
Ta ×4 at 0.4400 0.7464 0.6433; neighbours 6 O at 1.89–2.06 Å
V ×4 at 0.6528 0.7636 0.5614; neighbours 4 O at 1.69–1.74 Å
V ×4 at 0.1533 0.7360 0.5913; neighbours 4 O at 1.69–1.74 Å
O ×4 at 0.4978 0.0352 0.7314; neighbours 2 Ta at 1.89–1.90 Å
O ×4 at 0.0081 0.5411 0.7376; neighbours 2 Ta at 1.89–1.91 Å
O ×4 at 0.3791 0.9586 0.5004; neighbours 1 V at 1.69 Å, 1 Ta at 2.06 Å
O ×4 at 0.3771 0.4558 0.5360; neighbours 1 V at 1.69 Å, 1 Ta at 2.04 Å
O ×4 at 0.8841 0.4541 0.8465; neighbours 1 V at 1.69 Å, 1 Ta at 2.04 Å
O ×4 at 0.8692 0.9568 0.8710; neighbours 1 V at 1.69 Å, 1 Ta at 2.07 Å
O ×4 at 0.2952 0.7717 0.6333; neighbours 1 V at 1.74 Å, 1 Ta at 1.93 Å
O ×4 at 0.7957 0.7543 0.6603; neighbours 1 V at 1.74 Å, 1 Ta at 1.93 Å
O ×4 at 0.0752 0.7344 0.9491; neighbours 1 V at 1.70 Å, 1 Ta at 2.00 Å
O ×4 at 0.5764 0.7127 0.6267; neighbours 1 V at 1.71 Å, 1 Ta at 2.00 Å
Volume 111.6 Å³ per formula unit, formation energy -434 kcal/mol

## Crystal structure (±0.7 kcal/mol per atom)

Ba3MgCr2O8
Space group P1 (No. 1), 14 atoms in the conventional cell
Cell: a = 5.749 Å, b = 5.757 Å, c = 8.110 Å, α = 69.26 °, β = 69.26 °, γ = 60.08 °
Ba ×1; neighbours 10 O at 2.53–2.96 Å
Ba ×1; neighbours 10 O at 2.54–2.97 Å
Ba ×1; neighbours 11 O at 2.84–3.63 Å
Mg ×1; neighbours 6 O at 2.07–2.11 Å
Cr ×1; neighbours 4 O at 1.70–1.81 Å
Cr ×1; neighbours 4 O at 1.70–1.82 Å
O ×1; neighbours 1 Cr at 1.70 Å, 4 Ba at 2.53–3.63 Å
O ×1; neighbours 1 Cr at 1.70 Å, 3 Ba at 2.54–3.18 Å
O ×1; neighbours 1 Cr at 1.81 Å, 1 Mg at 2.08 Å, 4 Ba at 2.86–2.96 Å
O ×1; neighbours 1 Cr at 1.82 Å, 1 Mg at 2.11 Å, 4 Ba at 2.93–2.96 Å
O ×1; neighbours 1 Cr at 1.80 Å, 1 Mg at 2.08 Å, 4 Ba at 2.85–2.96 Å
O ×1; neighbours 1 Cr at 1.81 Å, 1 Mg at 2.07 Å, 4 Ba at 2.84–2.93 Å
O ×1; neighbours 1 Cr at 1.81 Å, 1 Mg at 2.11 Å, 4 Ba at 2.89–2.97 Å
O ×1; neighbours 1 Cr at 1.81 Å, 1 Mg at 2.10 Å, 4 Ba at 2.88–2.97 Å
Volume 212.3 Å³ per formula unit, formation energy -844 kcal/mol
____________

Three of the nineteen, Olive-backed Pipit (2020), Serin (2019), and Red-throated Pipit (2018) have only been recorded on the Fylde by autonomous sound recording.

The remaining four species that have eluded all the Fylde birders on the ranking are White-tailed Eagle (last seen in 2020), Golden Oriole (2013), Nightjar (2013), and Icterine Warbler (1998).

They live in hope…

The Top 25

RankMember NameTotal
1Len Blacow​302
=Maurice Jones302
3Frank Bird295
=Paul Slade295
5Bob Stinger293
6​Paul Ellis292
7Chris Batty291
=Barry Dyson291
9Alan Hinchliffe286
10Stuart Meredith284
11Frank Walsh273
12Dave Pitman *271
13Jim Clift267
14Stuart Piner266
15Dave McGrath251
16Jonathan Scragg250
17Monty Myerscough244
=Ash Baines244
19Pete Marsh240
20Zac Hinchcliffe208
=David Moreton208
=Jackie Moreton *208
23Shaun Ankers​205
24​Jean Roberts199
25Sophie Bagshaw197

Top 10 Lists – A Profile

​=1 Len Blacow’s most notable species are Lesser White-fronted Goose (Thurnham 1991*), Cory’s Shearwater (Starr Gate 1991*), Montagu’s Harrier (Marton Mere 1995*), Honey Buzzard (Marton Mere 2000*, Poulton Golf Course 2006*, and Lytham Moss 2008*), and Bee-eater (Bispham Marsh 1984). Len’s most notable omissions are Ortolan Bunting, Alpine Swift, Caspian Tern, Surf Scoter, and Corncrake.

=1 Maurice Jones’s most notable species are Baird’s Sandpiper (Freckleton Sewage Works 1963), Wilson’s Phalarope (Freckleton Sewage Works 1973*), Honey Buzzard (Warton Marsh 2008*), Corncrake, and Surf Scoter (Starr Gate 2008*). Maurice’s most notable omissions are Savi’s Warbler, Elegant Tern, Whiskered Tern, Bee-eater, and Balearic Shearwater.

=3 Frank Bird’s most notable species are Gull-billed Tern (Little Singleton 2021*), Bee-eater (Bispham Marsh 1984), Surf Scoter (Starr Gate 2008), Whiskered Tern (Marton Mere 1983), and Elegant Tern (Knott End 2021). Frank’s most notable omissions are Lesser Scaup, Little Auk, Savi’s Warbler, Caspian Tern, and Hawfinch.

=3 Paul Slade’s most notable species are Pallid Swift (Knott End 2020), Balearic Shearwater (Starr Gate 2010*, at sea off Rossall Point 2011*, and Cleveleys 2011*), Bee-eater (Bispham Marsh 1984 and Todderstaffe Hall 2013*), Cackling Goose (Green Dick’s Lane 1982 and Eagland Hill 2001*), and Whiskered Tern (Marton Mere 1983). Paul’s most notable omissions are Goshawk, Little Bittern, Mealy Redpoll, Night Heron, and Woodchat Shrike.

5 Bob Stinger’s most notable species are Honey Buzzard (Marton Mere 2000* and Herons’ Reach 2010*), Surf Scoter (Starr Gate 2008), Hawfinch (Marton Mere 2001* and Fairhaven Lake 2003*), Caspian Tern (Knott End 2007), and Elegant Tern (Knott End 2021). Bob’s most notable omissions are Night Heron, Ortolan Bunting, Puffin, Woodchat Shrike, Savi’s Warbler and Alpine Swift.

6 Paul Ellis’s most notable species are Bonaparte’s Gull (Marton Mere 2008*), Pallid Swift ((Knott End 2020*, Cocker’s Dyke 2022*, Pilling Lane 2022*, and The Mount 2022*), Balearic Shearwater (at sea off Rossall Point 2011*), Corncrake (Marton Mere 1996), and Bee-eater (Todderstaffe Hall 2013*). Paul’s most notable omissions are Broad-billed Sandpiper, Black-throated Diver, Roseate Tern, Puffin, Lesser Spotted Woodpecker, and Mealy Redpoll.

=7 Chris Batty’s most notable species are Woodlark (Knott End 2020*), Pallid Swift (Knott End 2020), Balearic Shearwater (at sea off Rossall Point 2011*), Surf Scoter (Starr Gate 2008), and Cackling Goose (Eagland Hill 2001). Chris’s most notable omissions are Citrine Wagtail, Black-throated Diver, Pacific Golden Plover, Lesser Spotted Woodpecker, and Little Bittern.

=7 Barry Dyson’s most notable species are Rough-legged Buzzard (Winmarleigh Moss 2009*), Whiskered Tern (Marton Mere 1983), Sooty Shearwater (Rossall Point 1978*), Caspian Tern (Knott End 2007), and Elegant Tern (Knott End 2021). Barry’s most notable omissions are Lesser Scaup, Bluethroat, Pallid Harrier, Night Heron and Little Auk.

9 Alan Hinchliffe’s most notable species are Bee-eater (Bispham Marsh 1984), Surf Scoter (Starr Gate 2008), Whiskered Tern (Marton Mere 1983), Alpine Swift (Pilling Marsh 2009*), and Savi’s Warbler (Marton Mere 1995). Alan’s most notable omissions are Chough, Great Reed Warbler, Lesser Scaup, Eastern Black-eared Wheatear, and Purple Heron.

10 Stuart Meredith’s most notable species are Corncrake, Savi’s Warbler (Marton Mere 1995), Caspian Tern (Preesall Sands 2007), Night Heron (Marton Mere 1995), and Woodchat Shrike (Fairhaven Dunes 1987). Stuart’s most notable omissions are Red-crested Pochard, Short-toed Lark, Long-tailed Skua, Bluethroat, and White Stork.


The Blockers

The following species are on the Fylde List but have only been observed by between 1 and 9 of those in the Top 25 – Blocking their climb up the list.

SpeciesSeen By
Buff-bellied Pipit1 of 25
Woodlark1 of 25
Bonaparte's Gull1 of 25
Gull-billed Tern1 of 25
Baird's Sandpiper1 of 25
Lesser White-fronted Goose1 of 25
Cory's Shearwater1 of 25
Montagu's Harrier1 of 25
Rough-legged Buzzard2 of 25
Wilson's Phalarope2 of 25
Balearic Shearwater4 of 25
Honey Buzzard4 of 25
Corncrake5 of 25
Bee-eater6 of 25
Surf Scoter6 of 25
Cackling Goose6 of 25
Pallid Swift6 of 25
​Whiskered Tern7 of 25
Hawfinch7 of 25
Sooty Shearwater7 of 25
Caspian Tern8 of 25
Elegant Tern8 of 25
Blyth's Reed Warbler9 of 25
Alpine Swift9 of 25
Savi's Warbler9 of 25
Woodchat Shrike9 of 25
Red-breasted Flycatcher9 of 25

Additions to the Fylde List Since 2000

To follow is a list of species new to the Fylde recording area since the year 2000. The date, location and the birder(s) who found the bird are all provided. The most recent addition is listed at the top.

Record #SpeciesLocationDateFinder(s)Notes
334Elegant TernKnott End8/20/2021Chris Batty
333Pallid SwiftPilling Lane    11/14/2020Paul Ellis
332Olive-backed Pipit    Knott End10/14/2020Chris BattySound recording only
331Blyth's Reed WarblerKnott End6/1/2020Chris Batty
330Eastern Black-eared WheatearFluke Hall 9/1/2019Paul Ellis, Paul SladeUnidentified Black-eared Wheatear species at Lytham in 1940
329SerinKnott End4/13/2019Chris BattySound recording only
328WoodlarkKnott End10/20/2018Chris BattySound recording only although individual deen and sound recorded there on 10/04/2020
327Red-throated Pipit Knott End10/11/2018Chris BattySound recording only
326Pallid HarrierCockersand 9/16/2018Ian Hartley
325Buff-bellied PipitCockersand5/4/2014Stuart Piner
324Semipalmated SandpiperKnott End11/12/2013Chris Batty
323Solitary SandpiperHumblescough Farm10/2/2011Stuart Piner
322Iberian ChiffchaffDevonshire Rock Gardens5/3/2011Dave McGrath
321Short-toed Lark Fleetwood Marsh Nature Park4/24/2011Ian Gardner
320Red-breasted GooseFluke Hall Lane10/24/2010Bob Danson
319Balearic ShearwaterStarr Gate8/8/2010Stephen Dunstan, Paul Slade
318Caspian GullKnott End1/5/2010Chris Batty
317Ring-necked DuckThornton ICI Reservoir12/29/2009Ian Gardner
316Alpine Swift Pilling Marsh4/15/2009Frank Bird, lan Hinchliffe
315Cattle EgretAgglebys Pit11/30/2008Ian Latham
314Bonaparte's GullMarton Mere5/3/2008Paul Ellis
313Caspian TernRossall Point7/2/2007Chris Batty, Ian Gardner
312Common RosefinchPilling Lane5/30/2007Peter Rhind
311Great White EgretWarton Marsh2/17/2007Nick Patel
310Laughing GullMarton Mere4/9/2006Maurice Jones, Mike McGough, Pauline McGough
309Lesser ScaupMyerscough Quarry10/6/2005Chris Batty
308ChoughCocker's Dyke8/12/2005Chrius Batty, Bob Danson
307Great KnotSkippool Creek7/31/2004Chris Batty
306Red-rumped SwallowMarton Mere4/18/2004Maurice Jones
305Dusky WarblerFairhaven Dunes10/23/2003Maurice Jones
304Great Reed WarblerMarton Mere5/21/2003Len Blacow
303Bluethroat Ingol4/15/2003Unknown
302Ross's GooseEagland Hill2/4/2003Bob Danson
301Ivory GullGranny's Bay2/13/2002Keith Sharrock, Peter Smith
300Rose-coloured StarlingSt Annes7/6/2001G and P Ashworth
299American WigeonPilling Marsh9/19/2000Chris Batty
298Golden OrioleMarton Mere5/14/2000Tony Sharples

The Possibles…

Species that have been suspected on the Fylde in recent decades but are yet to be submitted to or approved by the relevant committees for assessment comprise of the following:-

Black-browed Albatross (Starr Gate 2019)

Black Scoter (Starr Gate 2018)

Baillon’s Crake (Knott End 2016 sound recording only)

Black-headed Bunting (Rossall Point 2005), and

Oriental Pratincole (Pilling Marsh 1997 and currently accepted as Collared Pratincole).

What Next?

With up to four species a year being added to the Fylde List so far during this millennium we hope that the following may be recorded on the Fylde soon and suggest a possible location where they may just turn up:-

Blue-winged Teal – Marton Mere

Spotted Sandpiper – Shard Bridge

Franklin’s Gull – Skippool Creek

Black Kite – Cockerham

Penduline Tit – Thornton Marsh Farm

Western Bonelli’s Warbler – Lowther Gardens

Hume’s Warbler – Blackpool Pleasure Beach Railway Bushes

Greenish Warbler – Fairhaven Lake

Marsh Warbler – Rossall School

Dartford Warbler – Lytham St Annes Nature Reserve

Red-flanked Bluetail – Fleetwood Cemetery

Pied Wheatear – St Annes Beach

Eastern Yellow Wagtail – Knott End sound recording?

The piece is interrupted here by a data listing:
~~~
## Lowest-energy products of mixtures of solids, 0 K (calculated, machine-learned potential)

2 Ta2O5 + Ce2O3 -> CeTa3O9 + CeTaO4   -58 ± 7 kcal/mol
Gd2S3 + FeS: no products of lower energy found
SiS2 + 2 Mn -> Si + 2 MnS   -50 ± 4 kcal/mol
4 MnO + 3 Pt -> Mn3O4 + MnPt3   -3 ± 5 kcal/mol
GaBr3 + Tm -> Ga + TmBr3   -97 ± 2 kcal/mol
Ga2S3 + As2S3: no products of lower energy found
~~~

We will all just have to keep looking.

The ranking follows the BOU British List which can be accessed here https://bou.org.uk/the-british-list/